# Given
=====
Crystal structures (calculated, ±1.2 kcal/mol per atom)

### LiMn6O4F8
Space group P1 (No. 1), 19 atoms in the conventional cell
Cell: a = 4.931 Å, b = 5.443 Å, c = 7.881 Å, α = 89.45 °, β = 87.14 °, γ = 88.90 °
Li ×1 at 0.0391 0.2996 0.1434; neighbours 4 F at 1.84–2.03 Å, 1 O at 1.89 Å
Mn ×1 at 0.5152 0.4636 0.9863; neighbours 4 F at 2.09–2.26 Å, 2 O at 2.12–2.14 Å
Mn ×1 at 0.5234 0.8659 0.6540; neighbours 3 O at 1.81–2.07 Å, 3 F at 2.02–2.20 Å
Mn ×1 at 0.4937 0.1929 0.3387; neighbours 2 O at 1.82–1.94 Å, 4 F at 1.98–2.18 Å
Mn ×1 at 0.9638 0.3621 0.6758; neighbours 2 O at 1.82–1.86 Å, 4 F at 1.94–2.20 Å
Mn ×1 at 0.0237 0.7097 0.3467; neighbours 4 F at 2.04–2.18 Å, 2 O at 2.15–2.18 Å
Mn ×1 at 0.9257 0.9009 0.9235; neighbours 4 F at 2.03–2.44 Å, 2 O at 2.05–2.21 Å
O ×1 at 0.7312 0.1147 0.7505; neighbours 3 Mn at 1.86–2.05 Å
O ×1 at 0.7534 0.6025 0.7771; neighbours 4 Mn at 1.82–2.21 Å
O ×1 at 0.6626 0.9052 0.4386; neighbours 3 Mn at 1.81–2.15 Å
O ×1 at 0.3329 0.4575 0.2389; neighbours 3 Mn at 1.82–2.18 Å, 1 Li at 1.89 Å
F ×1 at 0.7960 0.3858 0.4231; neighbours 3 Mn at 1.98–2.20 Å
F ×1 at 0.8576 0.6337 0.1097; neighbours 1 Li at 2.03 Å, 3 Mn at 2.08–2.21 Å
F ×1 at 0.7205 0.1445 0.1050; neighbours 1 Li at 1.84 Å, 3 Mn at 2.12–2.22 Å
F ×1 at 0.2296 0.1409 0.5655; neighbours 3 Mn at 1.94–2.20 Å
F ×1 at 0.3253 0.8102 0.8806; neighbours 3 Mn at 2.02–2.26 Å
F ×1 at 0.2140 0.6274 0.5845; neighbours 3 Mn at 2.02–2.18 Å
F ×1 at 0.2097 0.0029 0.2310; neighbours 1 Li at 1.94 Å, 2 Mn at 1.99–2.04 Å
F ×1 at 0.1688 0.2864 0.9102; neighbours 1 Li at 1.92 Å, 3 Mn at 2.09–2.44 Å
Volume 211.2 Å³ per formula unit, formation energy -1112 kcal/mol

### HgN4S2I2
Space group C2/c (No. 15), 72 atoms in the conventional cell
Cell: a = 12.409 Å, b = 12.435 Å, c = 13.547 Å, β = 90.01 °
Hg ×8 at 0.2497 0.5002 0.4425; neighbours 2 I at 2.56 Å
S ×8 at 0.9252 0.1759 0.3225; neighbours 2 N at 1.62 Å
S ×8 at 0.0742 0.3245 0.3224; neighbours 2 N at 1.62 Å
I ×8 at 0.3959 0.3544 0.4395; neighbours 1 Hg at 2.56 Å
I ×8 at 0.6035 0.1460 0.4409; neighbours 1 Hg at 2.56 Å
N ×8 at 0.2816 0.5322 0.6849; neighbours 1 N at 1.10 Å
N ×8 at 0.2190 0.4696 0.6858; neighbours 1 N at 1.10 Å
N ×4 at 0.5000 0.6038 0.2500; neighbours 2 S at 1.62 Å
N ×8 at 0.8529 0.2503 0.2501; neighbours 2 S at 1.62 Å
N ×4 at 0.5000 0.8968 0.2500; neighbours 2 S at 1.62 Å
Volume 261.3 Å³ per formula unit, formation energy 54 kcal/mol

### RhGa
Space group Pm-3m (No. 221), 2 atoms in the conventional cell
Cell: a = 2.993 Å
Ga ×1 at 0.5000 0.5000 0.5000; neighbours 8 Rh at 2.59 Å, 6 Ga at 2.99 Å
Rh ×1 at 0.0000 0.0000 0.0000; neighbours 8 Ga at 2.59 Å, 6 Rh at 2.99 Å
Volume 26.8 Å³ per formula unit, formation energy -36 kcal/mol

### Y2TeO6
Space group P4_2/mnm (No. 136), 18 atoms in the conventional cell
Cell: a = 4.921 Å, c = 9.974 Å
Y ×4 at 0.5000 0.5000 0.3344; neighbours 6 O at 2.22–2.28 Å
Te ×2 at 0.5000 0.5000 0.0000; neighbours 6 O at 1.92 Å
O ×8 at 0.6825 0.6825 0.1445; neighbours 1 Te at 1.92 Å, 2 Y at 2.22–2.28 Å
O ×4 at 0.7240 0.7240 0.5000; neighbours 1 Te at 1.92 Å, 2 Y at 2.27 Å
Volume 120.8 Å³ per formula unit, formation energy -584 kcal/mol

### CuAsF7
Space group Imma (No. 74), 36 atoms in the conventional cell
Cell: a = 6.929 Å, b = 10.751 Å, c = 6.589 Å
Cu ×4 at 0.7500 0.7500 0.2500; neighbours 6 F at 1.84–2.14 Å
As ×4 at 0.5000 0.5000 0.5000; neighbours 6 F at 1.69–1.74 Å
F ×4 at 0.5000 0.7500 0.1566; neighbours 2 Cu at 1.84 Å
F ×8 at 0.0000 0.9770 0.7465; neighbours 1 As at 1.69 Å
=====

# Exercise
Count the lines further up that hold "formation"?

# Solution
4